And another site is enveloped by shitifacation.
Edit: ENshittifacation. Apparently, shitifacation is where an airline loses all of your luggage, lol
Remember IMDB in the early 00s? It was all you needed from what it set out to be. I recently went back to grab some lists for automation and holy shit it’s a wasteland of bullshit. I can’t imagine getting lost in it for hours learning about movies and deciding what I wanted to watch next if it was what it has become
I miss the IMDb message boards so much. It was so neat to be able to ask a question about a movie or read a post someone made three years before explaining the ending.
Letterboxd has been slowly filling that void for me
The term is enshittification, penned by Cory Doctorow
Shitifacation was my last international holiday where the airline lost my luggage
Oof. THAT must have royally sucked
RT was shit from the start though.
not from the start, it wasn’t no. after they sold out, it became a corrupted willing tool of the studios. i made the move to metacritic 10 years ago.
IGN making this article is wild. I’m not accusing them of accepting literal money but come on lmao.
(a table of results from elsewhere)
=====
# Bonds broken and formed, calculated (isolated molecules, 298.15 K, bond dissociation enthalpies in kcal/mol, from a machine-learned potential, ±0.6 kcal/mol)

CC(C)(C)CC=CC(=O)CC(F)(F)F + bromine, BrBr -> O=C(C=CCBr)CC(F)(F)F + CC(C)(C)Br; broken C-C in CC(C)(C)CC=CC(=O)CC(F)(F)F 69.9, Br-Br in bromine, BrBr 46.0; formed C-Br in O=C(C=CCBr)CC(F)(F)F 51.7, C-Br in CC(C)(C)Br 71.1; ΔH 115.9 - 122.8 = -6.9 kcal/mol

CC(C)(C)CCCCCC(N)=O + hydrogen chloride, Cl -> NC(=O)Cl + CCCCCC(C)(C)C; broken C-C in CC(C)(C)CCCCCC(N)=O 87.5, Cl-H in hydrogen chloride, Cl 103.0; formed C-Cl in NC(=O)Cl 84.4, C-H in CCCCCC(C)(C)C 101.4; ΔH 190.5 - 185.8 = 4.7 kcal/mol


# Bond dissociation enthalpy by substituent (calculated, gas phase, 298.15 K, ±3 kJ/mol)

substituent	molecule	product	bond dissociation enthalpy (kJ/mol)
4-nitrophenyl	C=CC(OC(C)=O)c1ccc([N+](=O)[O-])cc1	C=C[CH]c1ccc([N+](=O)[O-])cc1 + CC([O])=O	277
cyclopropyl	C=CC(OC(C)=O)C1CC1	C=C[CH]C1CC1 + CC([O])=O	308
methoxymethyl	C=CC(COC)OC(C)=O	C=C[CH]COC + CC([O])=O	315
4-cyanophenyl	C=CC(OC(C)=O)c1ccc(C#N)cc1	C=C[CH]c1ccc(C#N)cc1 + CC([O])=O	277
chloromethyl	C=CC(CCl)OC(C)=O	C=C[CH]CCl + CC([O])=O	312
carboxymethyl	C=CC(CC(=O)O)OC(C)=O	C=C[CH]CC(=O)O + CC([O])=O	312
2-furyl	C=CC(OC(C)=O)c1ccco1	C=C[CH]c1ccco1 + CC([O])=O	263
amino	C=CC(N)OC(C)=O	C=C[CH]N + CC([O])=O	308

substituent	molecule	product	bond dissociation enthalpy (kJ/mol)
methoxy	COC(NC(=O)c1ccccc1)C(C)=O	COC([NH])C(C)=O + O=[C]c1ccccc1	413
formyl	CC(=O)C(C=O)NC(=O)c1ccccc1	CC(=O)C([NH])C=O + O=[C]c1ccccc1	412
acetamido	CC(=O)NC(NC(=O)c1ccccc1)C(C)=O	CC(=O)NC([NH])C(C)=O + O=[C]c1ccccc1	411
trifluoromethyl	CC(=O)C(NC(=O)c1ccccc1)C(F)(F)F	CC(=O)C([NH])C(F)(F)F + O=[C]c1ccccc1	411
acetoxy	CC(=O)OC(NC(=O)c1ccccc1)C(C)=O	CC(=O)OC([NH])C(C)=O + O=[C]c1ccccc1	407
H	CC(=O)CNC(=O)c1ccccc1	CC(=O)C[NH] + O=[C]c1ccccc1	408
isopropyl	CC(=O)C(NC(=O)c1ccccc1)C(C)C	CC(=O)C([NH])C(C)C + O=[C]c1ccccc1	411
acetyl	CC(=O)C(NC(=O)c1ccccc1)C(C)=O	CC(=O)C([NH])C(C)=O + O=[C]c1ccccc1	412

substituent	molecule	product	bond dissociation enthalpy (kJ/mol)
tert-butyl	CC(C)(C)C1CCN(S)CC1	CC(C)(C)C1[CH]CN(S)CC1 + [H]	418
ethyl	CCC1CCN(S)CC1	CCC1[CH]CN(S)CC1 + [H]	420
acetoxy	CC(=O)OC1CCN(S)CC1	CC(=O)OC1[CH]CN(S)CC1 + [H]	426
aminomethyl	NCC1CCN(S)CC1	NCC1[CH]CN(S)CC1 + [H]	420
carboxy	O=C(O)C1CCN(S)CC1	O=C(O)C1[CH]CN(S)CC1 + [H]	423
amino	NC1CCN(S)CC1	NC1[CH]CN(S)CC1 + [H]	422
methylsulfonyl	CS(=O)(=O)C1CCN(S)CC1	CS(=O)(=O)C1[CH]CN(S)CC1 + [H]	420
methyl	CC1CCN(S)CC1	CC1[CH]CN(S)CC1 + [H]	401


Bond dissociation enthalpy by substituent, computed (gas phase, 298.15 K, machine-learned potential, ±0.5 kcal/mol)

substituent,molecule,product,bond dissociation enthalpy (kcal/mol)
ethynyl,C#CCC(O)CS,C#C[CH]C(O)CS + [H],90.4
phenyl,OC(CS)Cc1ccccc1,OC([CH]c1ccccc1)CS + [H],90.9
amino,NCC(O)CS,N[CH]C(O)CS + [H],93.2
acetamido,CC(=O)NCC(O)CS,CC(=O)N[CH]C(O)CS + [H],93.6
dimethylamino,CN(C)CC(O)CS,CN(C)[CH]C(O)CS + [H],93.6
acetyl,CC(=O)CC(O)CS,CC(=O)[CH]C(O)CS + [H],94.0
cyano,N#CCC(O)CS,N#C[CH]C(O)CS + [H],94.3
nitro,O=[N+]([O-])CC(O)CS,O=[N+]([O-])[CH]C(O)CS + [H],98.7
bromo,OC(CS)CBr,OC([CH]Br)CS + [H],99.4
ethyl,CCCC(O)CS,CC[CH]C(O)CS + [H],99.9
isopropyl,CC(C)CC(O)CS,CC(C)[CH]C(O)CS + [H],100.4
acetoxy,CC(=O)OCC(O)CS,CC(=O)O[CH]C(O)CS + [H],100.7

substituent,molecule,product,bond dissociation enthalpy (kcal/mol)
vinyl,C=CCNC(=O)c1cccc(CN)c1,C=C[CH]NC(=O)c1cccc(CN)c1 + [H],78.8
acetyl,CC(=O)CNC(=O)c1cccc(CN)c1,CC(=O)[CH]NC(=O)c1cccc(CN)c1 + [H],80.9
=====
IGN: “Fifty dollars?! Have some fucking dignity. Our good reviews cost at least $200k”
It takes a thief to catch a thief
Yeah didn’t they give the latest Battlefield 9/10 on release? 😂
I was thinking the same lol
Aren’t they owned by the same company?
The MCU having as many good scores as it does is the biggest giveaway that RT is influenced by money or connections. Like there’s no way in hell the MCU has THAT many good movies when most of them are boring AF.
Not really. Up until recently, most of the MCU was good to great. I’m not exactly sure where the shift happened, but a lot of the more recent ones have been trash. I’m talking about the secret invasions and black widows, where they’ve completely lost the script.
After End Game was that shift. It felt like they told all there was to tell, and the stakes were gone. It peaked.
It already started slightly before Endgame - both Ant-Man and the Wasp, as well as Captain Marvel, weren’t great. After Endgame though it definitely fell off completely.
Kinda like season 7 and 8 of Game of Thrones. During season 7 we still had some hope left…
The peak is at whatever point you realized you had seen the same movie before.
Which is why RT scores were usually good. Because a RT percentage is just the percentage of critics that thought the film was good or better.
Too many people treat RT scores as a single “this is a film that has a quality rating of 90%” whereas it’s “90% of critics think it’s not shit”.
Really, this is RTs fault for picking a metric so often used in a different way.
Yeah everyone knows if something is popular it sucks.
However entertaining and fun the MCU has been at times, I’d say they’ve clearly gotten away with a lot when it comes to movie making. Like there are plenty of films in that franchise/cinematic-universe that just wouldn’t have cut it and would have died on the scrap heap as stand alone films. But the MCU glow kept them alive and folded them into the giant stream of MCU content.
Beyond that, I’d bet that the post-endgame stuff has been done objectively badly … like you could break it down into a number of poor movie/franchise making choices (like you can’t simply build a story out of “a multiverse”, it isn’t a character or plot idea, you need more). Love and Thunder was an awful film. Can anyone tell which characters are part of the story and which are being written out any more? Etc etc.
It’s all still popular though. Beyond that, your argument is a strawman … the MCU can be a give away (because, IMO, it has clearly made a number of missteps) without the question of popularity v quality being an issue.
The best part - Rotten Tomatoes can be manipulated by paying several people $50. Five Hamiltons.
I know reviewing movies doesn’t pay well, but I didn’t know it was that bad.
How many $50 reviewers did they have to buy though?
Looking at Ophelia… huh, it’s not on Rotten Tomatoes anymore…
Well, looking at ANOTHER crappy Daisy Ridley movie, Chaos Walking:
21% rating on 154 reviews.
So 32 positive reviews and 122 negative reviews.
To hit 60% they would need to add 151 positive reviews. 183/305 total reviews.
At $50 a pop, those 151 positive reviews would run $7,550. Chump change.
If you really want to get depressed research how much representatives and senators have been bought off with in the recent past.
Rotten tomatoes had nothing to do with this. They don’t even employ critics. They aggregate them and the PR firm was directly contacting reviewers.
If you think RT hasn’t been in active incentive based collusion with studios and critic for years, you’re the type of purposefully ignorant that advertisers make their bread and butter off of. RT was been corrupt since they sold out, and that was a very very very long time ago now.
Didn’t they actively and very publicly suppressed reviews on a few movies because they called it brigadier? I think one was girl Ghostbusters?
Also, the last jedi. Both are terrible movies. I had the same experience when watching both and thought I must be tripping balls and hallucinating at how bad both films were.
They have been playing fast and loose with who qualifies as a professional reviewer allowing for increased manipulation.
They’re saying their data is rotten.
Who would’ve thought that this was happening on a site with often massive disparities between Critic and Public reviews, almost always related to content with big marketing budgets.
The user reviews are where it’s at on rotten tomatoes. The critic reviews have been kinda suspect for a while.
the critic reviews have always been complete dogshit. too many movies get 100% or 0% on rotten tomatoes.
if i’m not mistaken IMDB ratings are only user based, and in my opinion, i almost never disagree with IMDB ratings and i think it’s because it has a vastly larger voting group to get a more accurate viewer consensus even if a small number of critics give a 0/10 or 10/10
Good god has the world not figured this out already? Or was it a conspiracy theory until now?
Yeah no shit, RT end IMDb have been review shills for years, completely worthless
Yeah, I’ve seen it too. Anybody got good suggestions for alternatives?
[calculated results, not part of this piece]
/*
Reaction enthalpies from bond strengths (calculated, gas phase, 298.15 K, bond dissociation enthalpies in kJ/mol, machine-learned potential, ±2 kJ/mol):

CC(C)(C)c1cccc(C=O)n1 + ClCl (chlorine) -> CC(C)(Cl)c1cccc(C=O)n1 + CCl (chloromethane)
Broken: C-C in CC(C)(C)c1cccc(C=O)n1 318, Cl-Cl in ClCl (chlorine) 242
Formed: C-Cl in CC(C)(Cl)c1cccc(C=O)n1 301, C-Cl in CCl (chloromethane) 350
ΔH = 560 - 651 = -91 kJ/mol

CN=Cc1ccc([N+](=O)[O-])cc1 + CCl (chloromethane) -> C[N+](=O)[O-] (nitromethane) + CN=Cc1ccc(Cl)cc1
Broken: N-C in CN=Cc1ccc([N+](=O)[O-])cc1 307, C-Cl in CCl (chloromethane) 350
Formed: N-C in C[N+](=O)[O-] (nitromethane) 253, C-Cl in CN=Cc1ccc(Cl)cc1 406
ΔH = 657 - 659 = -2 kJ/mol
*/
Check out Letterboxd. But the star rating system is used a bit differently than you might be used to, like an average move will get a 3/5 stars, and that’s not a “bad” score. Just took me a bit getting used to
Forget aggregators. Find a couple critics you usually agree with. People have different tastes.
The issue is that every site uses the same critics to aggregate scores from. That being said I like using metacritic since you can view it by audience rating, and excluding the anti-woke, incel brigades on some media it usually aligns pretty well with what score I’d personally give a movie.
deleted by creator
I always just assumed that the badly rated ones might be legit but that the higher ones may have had a few bought off critics (because capitalism) here and there, but now I know I’m right.
Anybody who hasn’t noticed the change in recent years hasn’t been paying attention.
Movie / TV reviews are such a shit show. I rarely find myself agreeing with the averaged out rating.
These days I’ll just make sure the rating is above say 30 and beyond that I’ll rely on trailers and reading actual reviews. But finding new movies and tv shows to watch is quite a chore as a result.
I hope someday soon AI can be employed to give you real personalized recommendations that don’t suck. But realistically it’ll just be more shitty algorithms meant to serve the interests of the highest bidder.
This is why I liked rotten tomatoes, it separates the critics scores from the audience scores.
Yeah I definitely assign more value to the audience reviews. Critics are mostly useless, unless you identify ones that align with your personal taste.
Honestly if they are close enough to what you like it can be manageable. A critic that knows enough about themselves to understand why people like things they don’t they can be very worthwhile.
Some critics notably just don’t like action movies. An action movie B for them is probably a solid A for most.
Also for as much hate as it gets, places like Pitchfork where critics actually speak their mind are important.
I’m thinking the world just needs more one-off prolific critics that really give you how they feel about things. It’s funny that IGN is talking here, as they are very well known for being paid off and using the 70-100 rating scale so they don’t piss anyone off.
It can tell you if it’s an artsy movie. The disparity between them is interesting.
I’ve also noticed the opposite effect. Where if a movie is leaning into being plain and easy to watch you’ll have critics rating it down cause they wanted it to do some artsy stuff. Definitely feels like critics are more on the artsy side of the scale, which is fine but doesn’t always align with what I’m looking for.
You either die a hero slowly becomes a villain
Oh, people still pay attention to review scores? 🤣
Of course they do, what a silly assumption.
As silly as applying review scores to art? Take a moment to really think about how dumb that is.
Anyone know of any good - maybe open source/federated - alternatives?
The problem is that any review aggregator is wide open to manipulation, you just rely on the integrity of the reviewers, which has shown to be lacking.
I’d like a Fediverse version of IMDb but that’s another thing entirely.
Rotten tomatoes wasn’t paid. Their independent reviewers were. A federated version would be even more vulnerable to this kind of thing.
I use quite often, it’s pretty good.
For anyone that might care, I found this pretty neat IMDB front-end:
Fosstard take